Category: Gemstone Names

  • Black Onyx: Stone of Power

    Black Onyx: Stone of Power

    Black onyx is a sought-after gemstone for jewelry. What exactly is the black onyx gemstone? What do people wear the black onyx stone for?

  • Green Aventurine: Stone of Luck

(numbers from a calculation from elsewhere)
/*
Crystal structures (calculated, ±0.03 eV per atom)

LiCoBO3
Space group P-6 (No. 174), 18 atoms in the conventional cell
Cell: a = 8.020 Å, c = 3.044 Å
Li ×3; neighbours 4 O at 1.93–1.97 Å
Co ×3; neighbours 5 O at 2.00–2.08 Å
B ×1; neighbours 3 O at 1.37 Å
B ×1; neighbours 3 O at 1.38 Å
B ×1; neighbours 3 O at 1.38 Å
O ×3; neighbours 1 B at 1.38 Å, 2 Li at 1.93 Å, 1 Co at 2.00 Å
O ×3; neighbours 1 B at 1.37 Å, 1 Li at 1.97 Å, 2 Co at 2.07 Å
O ×3; neighbours 1 B at 1.38 Å, 1 Li at 1.94 Å, 2 Co at 2.08 Å
Volume 56.5 Å³ per formula unit, formation energy -13.10 eV per formula unit

Li2CoBO4
Space group Pnma (No. 62), 32 atoms in the conventional cell
Cell: a = 10.483 Å, b = 5.724 Å, c = 4.705 Å
Li ×8; neighbours 4 O at 1.88–1.98 Å
Co ×4; neighbours 4 O at 1.84–1.88 Å
B ×4; neighbours 4 O at 1.47–1.49 Å
O ×8; neighbours 1 B at 1.49 Å, 1 Co at 1.87 Å, 2 Li at 1.92–1.98 Å
O ×4; neighbours 1 B at 1.47 Å, 1 Co at 1.84 Å, 2 Li at 1.88 Å
O ×4; neighbours 1 B at 1.49 Å, 1 Co at 1.88 Å, 2 Li at 1.92 Å
Volume 70.6 Å³ per formula unit, formation energy -16.71 eV per formula unit

Li3CoB2O6
Space group P2_1/c (No. 14), 48 atoms in the conventional cell
Cell: a = 5.077 Å, b = 8.791 Å, c = 10.732 Å, β = 117.23 °
Li ×4; neighbours 4 O at 1.89–2.03 Å
Li ×4; neighbours 5 O at 1.95–2.22 Å
Li ×4; neighbours 4 O at 1.92–2.11 Å
Co ×4; neighbours 5 O at 1.82–2.06 Å
B ×4; neighbours 3 O at 1.36–1.39 Å
B ×4; neighbours 3 O at 1.37–1.40 Å
O ×4; neighbours 1 B at 1.38 Å, 2 Li at 1.95 Å, 1 Co at 2.02 Å
O ×4; neighbours 1 B at 1.39 Å, 1 Co at 1.90 Å, 2 Li at 1.94–2.09 Å
O ×4; neighbours 1 B at 1.36 Å, 4 Li at 1.92–2.11 Å
O ×4; neighbours 1 B at 1.40 Å, 1 Co at 1.82 Å, 1 Li at 1.89 Å
O ×4; neighbours 1 B at 1.37 Å, 2 Li at 1.92–1.97 Å, 1 Co at 2.06 Å
O ×4; neighbours 1 B at 1.39 Å, 2 Li at 1.91–2.22 Å, 1 Co at 1.92 Å
Volume 106.5 Å³ per formula unit, formation energy -27.43 eV per formula unit

---

Crystal structure (±0.7 kcal/mol per atom)

### Li3CoB2O6
Space group P-1 (No. 2), 24 atoms in the conventional cell
Cell: a = 4.946 Å, b = 6.181 Å, c = 7.843 Å, α = 74.84 °, β = 89.21 °, γ = 89.29 °
Li ×2 at 0.1765 0.9021 0.9247; neighbours 4 O at 1.91–2.03 Å
Li ×2 at 0.3220 0.0378 0.2605; neighbours 4 O at 1.90–2.11 Å
Li ×2 at 0.3370 0.7432 0.6044; neighbours 4 O at 1.89–1.96 Å
Co ×2 at 0.1472 0.5524 0.2665; neighbours 4 O at 1.81–1.91 Å
B ×2 at 0.1593 0.1692 0.5723; neighbours 3 O at 1.34–1.41 Å
B ×2 at 0.3355 0.3239 0.9093; neighbours 3 O at 1.34–1.40 Å
O ×2 at 0.1099 0.7744 0.3960; neighbours 1 B at 1.41 Å, 1 Co at 1.91 Å, 2 Li at 1.96–2.00 Å
O ×2 at 0.2126 0.4851 0.7739; neighbours 1 B at 1.39 Å, 1 Co at 1.84 Å, 1 Li at 1.89 Å
O ×2 at 0.1967 0.1693 0.0286; neighbours 1 B at 1.34 Å, 3 Li at 1.90–2.03 Å
O ×2 at 0.2701 0.2769 0.4072; neighbours 1 B at 1.40 Å, 1 Co at 1.87 Å, 2 Li at 1.95–2.11 Å
O ×2 at 0.2989 0.0092 0.6859; neighbours 1 B at 1.34 Å, 3 Li at 1.91–1.93 Å
O ×2 at 0.3820 0.6749 0.0895; neighbours 1 B at 1.40 Å, 1 Co at 1.81 Å, 1 Li at 1.93 Å
Volume 115.7 Å³ per formula unit, formation energy -629 kcal/mol
*/
(end of the data)

    Green Aventurine: Stone of Luck

    Green aventurine is a shimmering variety of green chalcedony popularly kept as a good luck charm. What makes green aventurine the stone of luck?

  • Agate: Stone of Prudence

    Agate: Stone of Prudence

    Agate is a banded gemstone believed to fight the Evil Eye. How was agate famed to be such a powerful talisman? What makes agate the stone of prudence?

  • Carnelian: Stone of Passion

    Carnelian: Stone of Passion

    Carnelian is the translucent red variety of chalcedony widely worn by public officials of antiquity. What is carnelian? What makes it a stone of passion?

  • Red Jasper: Stone of Perseverance

    Red Jasper: Stone of Perseverance

'''
# Crystal structures (calculated, from a machine-learned potential, ±3 kJ/mol per atom)

MnO2
Space group R3m (No. 160), 36 atoms in the conventional cell
Cell: a = 5.672 Å, c = 14.048 Å
Mn ×3 at 0.0000 0.0000 0.7589
Mn ×9 at 0.0141 0.5071 0.8791
O ×9 at 0.8301 0.1699 0.7986
O ×3 at 0.6667 0.3333 0.9479
O ×3 at 0.3333 0.6667 0.8054
O ×9 at 0.6448 0.8224 0.9440
Volume 32.6 Å³ per formula unit, formation energy -460 kJ/mol

MnO2
Space group Pnma (No. 62), 24 atoms in the conventional cell
Cell: a = 8.466 Å, b = 2.842 Å, c = 10.153 Å
Mn ×4 at 0.9466 0.2500 0.3849
Mn ×4 at 0.9146 0.2500 0.8995
O ×4 at 0.1170 0.2500 0.9793
O ×4 at 0.5848 0.7500 0.0699
O ×4 at 0.1952 0.2500 0.6481
O ×4 at 0.4665 0.7500 0.7128
Volume 30.5 Å³ per formula unit, formation energy -520 kJ/mol

Mn5O7
Space group P1 (No. 1), 24 atoms in the conventional cell
Cell: a = 2.919 Å, b = 5.363 Å, c = 16.604 Å, α = 84.47 °, β = 89.75 °, γ = 89.35 °
Mn ×1 at 0.5213 0.9774 0.3985
Mn ×1 at 0.0288 0.5021 0.4992
Mn ×1 at 0.9796 0.0009 0.9999
Mn ×1 at 0.7568 0.0146 0.5808
Mn ×1 at 0.9260 0.6695 0.8521
Mn ×1 at 0.0353 0.3333 0.1467
Mn ×1 at 0.4304 0.1719 0.8509
Mn ×1 at 0.5306 0.8307 0.1496
Mn ×1 at 0.5284 0.4745 0.3318
Mn ×1 at 0.4409 0.5241 0.6670
O ×1 at 0.5418 0.1343 0.0738
O ×1 at 0.4191 0.8677 0.9270
O ×1 at 0.5351 0.2334 0.4920
O ×1 at 0.5171 0.7628 0.5206
O ×1 at 0.0271 0.9599 0.2029
O ×1 at 0.9337 0.0425 0.7984
O ×1 at 0.9447 0.3142 0.6310
O ×1 at 0.0239 0.6843 0.3718
O ×1 at 0.0287 0.7178 0.0817
O ×1 at 0.9325 0.2852 0.9191
O ×1 at 0.9260 0.7650 0.6644
O ×1 at 0.0313 0.2329 0.3405
O ×1 at 0.5302 0.5190 0.2079
O ×1 at 0.4308 0.4821 0.7924
Volume 129.4 Å³ per formula unit, formation energy -2213 kJ/mol
'''

    Red jasper remains quite popular in jewelry today. What is this red jasper stone? What metaphysical properties are attached to the red jasper gemstone?

  • Moss Agate: Stone of Friendship

    Moss Agate: Stone of Friendship

    Moss agate is not in fact an agate, but a separate type of chalcedony. What is this moss agate stone? What meaning and powers are attributed to the gemstone?

  • Obsidian: Stone of Grounding

    Obsidian: Stone of Grounding

    Obsidian is a black stone believed to be a powerful grounding stone. Does obsidian only occur in black? What makes this grounding stone so powerful?

  • Amethyst: Stone of Awareness

    Amethyst: Stone of Awareness

    Amethyst is the violet variety of quartz. Is amethyst still a precious stone? What are the metaphysical properties attributed to an amethyst stone?

  • Sardonyx: Stone of Bravery

    Sardonyx: Stone of Bravery

    Worn as talisman by Roman soldiers, sardonyx is the red and white variety of agate. How was this sardonyx gemstone believed to be a stone of valor?

  • Tiger Eye: Stone of Courage

    Tiger Eye: Stone of Courage

    The tiger eye stone is a yellow gemstone characterized by chatoyancy. What gives the tigers eye stone this iridescent luster? Why do people wear the tiger eye gemstone?

  • Rock Crystal: Stone of Clairvoyance

    Rock Crystal: Stone of Clairvoyance

    Rock crystal is the pure form of quartz, popularly cut into the crystal balls used in divination. What makes clear quartz the stone of clairvoyance?

  • Chalcedony: Stone of Virtue

    Chalcedony: Stone of Virtue

    Chalcedony is a white or blue gemstone that was a favorite talisman of sailors. What exactly is chalcedony? What makes chalcedony a stone of virtue?

  • Rose Quartz: Stone of Fertility

    Rose Quartz: Stone of Fertility

    Rose quartz is the pink variety of quartz. The crystal was used by ancients to preserve beauty. Why is the gemstone called a stone of love and fertility?

  • Jade: Stone of Fortune

    Jade: Stone of Fortune

    Jade is a gemstone treasured as a charm of good fortune. Yet the name jade in fact refers to two minerals. What is jade? What makes jade the stone of fortune?

  • Moonstone: Stone of Security

    Moonstone: Stone of Security

    Moonstone is a gemstone associated with the moon, and believed to protect travelers. What is moonstone? What makes moonstone the stone of security?

  • Bloodstone: Stone of Freedom

    Bloodstone: Stone of Freedom

    Bloodstone is green chalcedony with red spots. To this day the stone is used to keep the blood healthy. How was the gemstone called a stone of freedom?

  • Lapis Lazuli: Stone of Purity

    Lapis Lazuli: Stone of Purity

    Lapis lazuli, not sapphire, was the blue gem of antiquity. What is lapis lazuli? How did this gemstone become the stone of royalty, as well as of purity?

  • Hematite: Stone of Charisma

    Hematite: Stone of Charisma

    Hematite is an iron ore worn in courts since antiquity in the hope of earning favorable judgment. Is it true that the gemstone enhances personal charm?

  • Black Tourmaline: Stone of Calmness

    Black Tourmaline: Stone of Calmness

    Black tourmaline, also known as schorl, is a black gemstone of fine quality, yet rather affordable prices. How is black tourmaline called a stone of calmness?

  • Jet: Stone of Restoration

    Jet: Stone of Restoration

    Jet is a gemstone found in cave relics, and is itself millions of years in age. What exactly is this jet stone? What makes jet a fine mourning jewelry?

  • Sodalite: Stone of Clarity

    Sodalite: Stone of Clarity

    While confused with lapis lazuli, sodalite is a different gemstone that occurs as crystal as well as opaque stone. What makes sodalite a stone of clarity?